
Accessibility for Ontarians with Disabilities Act - AODA
Renfrew Victoria Hospital is committed to excellence in serving all patients/clients. In order to ensure that people with disabilities have appropriate access to health care services at Renfrew Victoria Hospital, and in order to comply with the Ontarians with Disabilities Act (AODA) and the Integrated Accessibility Standards Regulation (IASR), the Renfrew Victoria Hospital has been very active in recent years identifying barriers, removing barriers and preventing the creation of new barriers.
The Hospital is guided by its commitment to fostering a safe, healthy, positive and inclusive environment that respects the personal worth, dignity and diversity of each Individual. As such, our goal is to eliminate barriers to the goods, services, and employment opportunities provided by Renfrew Victoria Hospital.
At Renfrew Victoria Hospital, we are committed to ensuring our programs and services are completely accessible to all members of the community. If you are coming to the Hospital and have special needs, please see Community Accessibility Information section of this page.
If you are an employee at Renfrew Victoria Hospital and require assistance in the event of an emergency, please contact Occupational Health & Safety at x192 to discuss an individualized emergency response plan for yourself.
Renfrew Victoria Hospital Accessibility Plan
RVH reviews and updates our accessibility plan at least once every 5 years as well as an annual status report and bi-annual compliance report.
2023-2027 Accessibility Plan
Accessibility Plan - Annual Update 2022
Community Accessibility Information
Patients or visitors requiring accommodation should advise staff at the point of registration or upon the appointment booking. Staff will accommodate the patient/visitors needs in accordance with our policies.
Accessible Information
The Hospital will use a variety of formats as required to support information, dissemination and dialogue with persons with disabilities. Accessible formats and communication supports will be determined in consultation with the individual.
Documents and policies under the AODA Customer Service Standard will be provided to a person with a disability in a mutually agreed format that takes into account the person’s disability. This information will be provided as soon as possible.
If any emergency procedures, plans or public safety information are made available to the public, they will be provided to a person with a disability in a mutually agreed upon format that takes into account the person’s disability, as required by the AODA Integrated Accessibility Standards. This information will be provided as soon as practicable.
If you have any questions, or for copies or alternative format, please contact Alison Green, 613-432-4851 ext. 275 or fax 613-432-8649.
For the Hearing Impaired
Telecommunications devices for people who are hearing-impaired (such as Pocket Talkers and other assistive devices) are available to patients.If you require an assistive device, please inform the clinic/unit staff in advance of your visit to Renfrew Victoria Hospital, and they will make the necessary arrangements.
Language Interpreters
If you would like to arrange to have an interpreter who speaks your language, including a sign language interpreter, please inform the clinic/unit staff in advance of your visit to Renfrew Victoria Hospital and they will make the necessary arrangements at no charge to you.
Service Animals
Your service animal is welcome to accompany you to your appointments. If you will be admitted to Hospital, please inform the clinic/unit staff in advance of your admission to ensure that your service animal can be accommodated, and that the appropriate arrangements are made. Please note that there may be situations where alternate plans need to be made, but every effort will be made to accommodate the use of your service animal.
Patient Escorts
If you need assistance in getting to your destination while visiting Renfrew Victoria Hospital, please ask for a volunteer to assist you at our Admitting/Registration desk.
Service disruption
In the event of temporary disruptions at our facilities and services, the Hospital will make reasonable effort to provide advance notice of the disruption to the public, including information about the reason for the disruption, its anticipated duration and a description of alternative facilities or services, if any, that may be available. The notice will be made available by posting the information on the premises and/or posted on the Hospital’s website or by such other method as is reasonable under the circumstances. In the event of an unexpected disruption, advance notice will not be possible. In such cases, the Hospital will provide notice as soon as possible.
Procuring or Acquiring Accessible Goods and Services
To ensure that we receive accessible hospital goods and services from third-party contractors, accessibility criteria has been incorporated into the general terms and conditions of all Request for Proposals (RFPs) done on behalf of the Hospital. An information letter for vendors about their responsibilities to people with disabilities is also available.
Accessibility Training
All employees or volunteers with RVH; persons who participate in developing RVH policies; and all other persons who provide goods, services, or facilities on behalf of RVH are required to receive training on the AODA and the Ontario Human Rights Code as it relates to people with disabilities.
Wheelchair information and Maps for Renfrew Victoria Hospital
First floor:
Second floor:
Third floor:
You can find wheelchairs, including bariatric wheelchairs at both the Emergency and Dialysis entrances.
Wheelchair accessible washrooms for visitors are located on the following areas: main corridor by the Gift Shop entrance; the main washroom in ER between the clinic door and switchboard; on the second floor nephrology wing in the hallway and in the nephrology clinic; and the single stall washroom in the ER hallway between switchboard and triage.
Accessibility Information for Employees
Accommodation, Communication, and Accessible Formats
RVH is an equal opportunity employer, committed to meeting needs under the Canadian Charter of Rights and Freedom and the Ontario Human Rights Code. Our recruitment process follows the Accessibility for Ontarians with Disabilities Act in order to provide a fair and equitable process for all candidates. Applicants requiring accommodation through the recruitment/interview process are encouraged to contact the Human Resources Department at (613) 432-4851 for assistance.
RVH notifies job applicants that accommodations are available upon request in relation to the materials or processes being used. If a selected applicant requests an accommodation, RVH consults with the applicant to take into account the accessibility needs. Employees are informed of policies used to support employees with disabilities when a new policy is created or modified.
Workplace Accommodation
Employees with a disability will require a Workplace Accommodation plan which outlines their specific workplace accommodations required to do their job efficiently, independently and safely. The employee with the disability is required to work collaboratively with Occupational Health & Safety and their Supervisor, as well as Union if applicable, in order to prepare a Workplace Accommodation plan. In addition an Employee Workplace Emergency Response Plan will be prepared and reviewed, as part of the accommodation plan, if necessary
Return to Work
Renfrew Victoria Hospital has an Early and Safe Return to Work program to ensure employees have a safe transition back to work after an illness or accident. If required, a Workplace Accommodation plan will be developed for the employee. See Information for Sick or Injured Workers page.
Performance Management, Career Development and Advancement
When developing and implementing tools related to evaluating and managing an employee’s performance, Renfrew Victoria Hospital takes into consideration the accessibility needs of our employees with disabilities and their individualized accommodation plans. The same principle applies when providing career development and advancement opportunities to employees with disabilities.
When an employee with a disability is redeployed to a different position, department, or facility, any accessibility needs, along with their individualized accommodation plan, are taken into consideration.

To do.
Copy the lines further down exactly.

Input.
# Bond lengths and angles, computed (isolated molecules, atoms numbered as in the SMILES, hydrogens last)

## C1C[C@@H]2CCOC[C@H]2[C@@H](CC[C@H]2NCCO2)C1

bond	length (Å)
C1-C2	1.524
C2-C3	1.523
C3-C4	1.525
C4-C5	1.518
C5-O6	1.416
O6-C7	1.417
C7-C8	1.521
C8-C9	1.537
C9-C10	1.540
C10-C11	1.523
C11-C12	1.516
C12-N13	1.455
N13-C14	1.466
C14-C15	1.521
C15-O16	1.421
C9-C17	1.532
C17-C1	1.525
C8-C3	1.532
O16-C12	1.439

angle	value (degrees)
C2-C1-C17	110.5
C1-C2-C3	111.4
C2-C3-C4	112.5
C2-C3-C8	111.0
C4-C3-C8	109.3
C3-C4-C5	110.7
C4-C5-O6	111.5
C5-O6-C7	111.1
O6-C7-C8	111.6
C7-C8-C9	113.9
C7-C8-C3	109.5
C9-C8-C3	112.5
C8-C9-C10	114.2
C8-C9-C17	108.6

## C1C[C@@H]2CCOC[C@@H]2CN1

bond	length (Å)
C1-C2	1.520
C2-C3	1.530
C3-C4	1.529
C4-C5	1.520
C5-O6	1.416
O6-C7	1.418
C7-C8	1.523
C8-C9	1.523
C9-N10	1.458
N10-C1	1.457
C8-C3	1.536

angle	value (degrees)
C2-C1-N10	108.9
C1-C2-C3	110.8
C2-C3-C4	112.6
C2-C3-C8	111.4
C4-C3-C8	109.6
C3-C4-C5	111.6
C4-C5-O6	111.3
C5-O6-C7	110.8
O6-C7-C8	111.3
C7-C8-C9	112.0
C7-C8-C3	110.7
C9-C8-C3	110.8
C8-C9-N10	110.3
C9-N10-C1	110.8

## C1C[C@@H]2CCOC[C@@H]2N1

bond	length (Å)
C1-C2	1.551
C2-C3	1.527
C3-C4	1.529
C4-C5	1.517
C5-O6	1.418
O6-C7	1.416
C7-C8	1.514
C8-N9	1.464
N9-C1	1.475
C8-C3	1.536

angle	value (degrees)
C2-C1-N9	107.3
C1-C2-C3	104.0
C2-C3-C4	111.9
C2-C3-C8	101.5
C4-C3-C8	110.2
C3-C4-C5	111.2
C4-C5-O6	110.8
C5-O6-C7	110.7
O6-C7-C8	112.0
C7-C8-N9	111.8
C7-C8-C3	113.4
N9-C8-C3	105.2
C8-N9-C1	106.6

## C1C[C@@H]2CCOCC[C@@H]2C1

bond	length (Å)
C1-C2	1.524
C2-C3	1.537
C3-C4	1.523
C4-C5	1.523
C5-O6	1.413
O6-C7	1.413
C7-C8	1.523
C8-C9	1.523
C9-C10	1.537
C10-C1	1.524
C9-C3	1.562

angle	value (degrees)
C2-C1-C10	101.9
C1-C2-C3	104.6
C2-C3-C4	112.0
C2-C3-C9	105.2
C4-C3-C9	116.9
C3-C4-C5	115.3
C4-C5-O6	114.2
C5-O6-C7	114.7
O6-C7-C8	114.3
C7-C8-C9	115.3
C8-C9-C10	112.1
C8-C9-C3	116.9
C10-C9-C3	105.2
C9-C10-C1	104.6

## C1C[C@@H]2CCOCC[C@H]2C1

bond	length (Å)
C1-C2	1.541
C2-C3	1.529
C3-C4	1.522
C4-C5	1.529
C5-O6	1.415
O6-C7	1.417
C7-C8	1.519
C8-C9	1.519
C9-C10	1.530
C10-C1	1.546
C9-C3	1.534

angle	value (degrees)
C2-C1-C10	105.5
C1-C2-C3	105.4
C2-C3-C4	113.5
C2-C3-C9	101.9
C4-C3-C9	113.4
C3-C4-C5	114.1
C4-C5-O6	115.0
C5-O6-C7	115.5
O6-C7-C8	110.7
C7-C8-C9	114.0
C8-C9-C10	114.1
C8-C9-C3	116.2
C10-C9-C3	103.2
C9-C10-C1	105.5

## C1C[C@@H]2CCOCC[C@@H]2CCN1

bond	length (Å)
C1-C2	1.527
C2-C3	1.534
C3-C4	1.527
C4-C5	1.519
C5-O6	1.417
O6-C7	1.414
C7-C8	1.527
C8-C9	1.534
C9-C10	1.527
C10-C11	1.524
C11-N12	1.459
N12-C1	1.459
C9-C3	1.541

angle	value (degrees)
C2-C1-N12	114.0
C1-C2-C3	117.3
C2-C3-C4	111.9
C2-C3-C9	111.5
C4-C3-C9	115.9
C3-C4-C5	114.8
C4-C5-O6	111.1
C5-O6-C7	115.8
O6-C7-C8	115.8
C7-C8-C9	116.3
C8-C9-C10	111.8
C8-C9-C3	111.2
C10-C9-C3	116.3
C9-C10-C11	114.9

-----

Geometry (computed, gas phase, Å, at the energy minimum):

**CC(=O)O/C=C\C=C/c1ccc([N+](=O)[O-])cc1, C12H11NO4**

Rotational constants (GHz): 1.578, 0.138, 0.129

28
C12H11NO4
C 4.6119 -2.6036 -2.4236
C 4.0529 -2.3625 -1.0576
O 4.4843 -2.7903 -0.0253
O 2.9494 -1.5582 -1.1388
C 2.3347 -1.2218 0.0451
C 1.2388 -0.4548 0.0367
C 0.6531 0.1067 -1.1641
C -0.5050 0.7902 -1.2483
C -1.4741 1.0334 -0.1727
C -1.7907 0.0632 0.7859
C -2.7218 0.3204 1.7814
C -3.3436 1.5587 1.8059
N -4.3318 1.8356 2.8536
O -4.5368 0.9626 3.6843
O -4.8907 2.9228 2.8325
C -3.0752 2.5377 0.8613
C -2.1448 2.2624 -0.1279
H 4.9455 -1.6584 -2.8475
H 5.4439 -3.2942 -2.3545
H 3.8374 -3.0040 -3.0735
H 2.7991 -1.6176 0.9338
H 0.8082 -0.2243 0.9999
H 1.2345 -0.0014 -2.0702

Result.
# Bond lengths and angles, computed (isolated molecules, atoms numbered as in the SMILES, hydrogens last)

## C1C[C@@H]2CCOC[C@H]2[C@@H](CC[C@H]2NCCO2)C1

bond	length (Å)
C1-C2	1.524
C2-C3	1.523
C3-C4	1.525
C4-C5	1.518
C5-O6	1.416
O6-C7	1.417
C7-C8	1.521
C8-C9	1.537
C9-C10	1.540
C10-C11	1.523
C11-C12	1.516
C12-N13	1.455
N13-C14	1.466
C14-C15	1.521
C15-O16	1.421
C9-C17	1.532
C17-C1	1.525
C8-C3	1.532
O16-C12	1.439

angle	value (degrees)
C2-C1-C17	110.5
C1-C2-C3	111.4
C2-C3-C4	112.5
C2-C3-C8	111.0
C4-C3-C8	109.3
C3-C4-C5	110.7
C4-C5-O6	111.5
C5-O6-C7	111.1
O6-C7-C8	111.6
C7-C8-C9	113.9
C7-C8-C3	109.5
C9-C8-C3	112.5
C8-C9-C10	114.2
C8-C9-C17	108.6

## C1C[C@@H]2CCOC[C@@H]2CN1

bond	length (Å)
C1-C2	1.520
C2-C3	1.530
C3-C4	1.529
C4-C5	1.520
C5-O6	1.416
O6-C7	1.418
C7-C8	1.523
C8-C9	1.523
C9-N10	1.458
N10-C1	1.457
C8-C3	1.536

angle	value (degrees)
C2-C1-N10	108.9
C1-C2-C3	110.8
C2-C3-C4	112.6
C2-C3-C8	111.4
C4-C3-C8	109.6
C3-C4-C5	111.6
C4-C5-O6	111.3
C5-O6-C7	110.8
O6-C7-C8	111.3
C7-C8-C9	112.0
C7-C8-C3	110.7
C9-C8-C3	110.8
C8-C9-N10	110.3
C9-N10-C1	110.8

## C1C[C@@H]2CCOC[C@@H]2N1

bond	length (Å)
C1-C2	1.551
C2-C3	1.527
C3-C4	1.529
C4-C5	1.517
C5-O6	1.418
O6-C7	1.416
C7-C8	1.514
C8-N9	1.464
N9-C1	1.475
C8-C3	1.536

angle	value (degrees)
C2-C1-N9	107.3
C1-C2-C3	104.0
C2-C3-C4	111.9
C2-C3-C8	101.5
C4-C3-C8	110.2
C3-C4-C5	111.2
C4-C5-O6	110.8
C5-O6-C7	110.7
O6-C7-C8	112.0
C7-C8-N9	111.8
C7-C8-C3	113.4
N9-C8-C3	105.2
C8-N9-C1	106.6

## C1C[C@@H]2CCOCC[C@@H]2C1

bond	length (Å)
C1-C2	1.524
C2-C3	1.537
C3-C4	1.523
C4-C5	1.523
C5-O6	1.413
O6-C7	1.413
C7-C8	1.523
C8-C9	1.523
C9-C10	1.537
C10-C1	1.524
C9-C3	1.562

angle	value (degrees)
C2-C1-C10	101.9
C1-C2-C3	104.6
C2-C3-C4	112.0
C2-C3-C9	105.2
C4-C3-C9	116.9
C3-C4-C5	115.3
C4-C5-O6	114.2
C5-O6-C7	114.7
O6-C7-C8	114.3
C7-C8-C9	115.3
C8-C9-C10	112.1
C8-C9-C3	116.9
C10-C9-C3	105.2
C9-C10-C1	104.6

## C1C[C@@H]2CCOCC[C@H]2C1

bond	length (Å)
C1-C2	1.541
C2-C3	1.529
C3-C4	1.522
C4-C5	1.529
C5-O6	1.415
O6-C7	1.417
C7-C8	1.519
C8-C9	1.519
C9-C10	1.530
C10-C1	1.546
C9-C3	1.534

angle	value (degrees)
C2-C1-C10	105.5
C1-C2-C3	105.4
C2-C3-C4	113.5
C2-C3-C9	101.9
C4-C3-C9	113.4
C3-C4-C5	114.1
C4-C5-O6	115.0
C5-O6-C7	115.5
O6-C7-C8	110.7
C7-C8-C9	114.0
C8-C9-C10	114.1
C8-C9-C3	116.2
C10-C9-C3	103.2
C9-C10-C1	105.5

## C1C[C@@H]2CCOCC[C@@H]2CCN1

bond	length (Å)
C1-C2	1.527
C2-C3	1.534
C3-C4	1.527
C4-C5	1.519
C5-O6	1.417
O6-C7	1.414
C7-C8	1.527
C8-C9	1.534
C9-C10	1.527
C10-C11	1.524
C11-N12	1.459
N12-C1	1.459
C9-C3	1.541

angle	value (degrees)
C2-C1-N12	114.0
C1-C2-C3	117.3
C2-C3-C4	111.9
C2-C3-C9	111.5
C4-C3-C9	115.9
C3-C4-C5	114.8
C4-C5-O6	111.1
C5-O6-C7	115.8
O6-C7-C8	115.8
C7-C8-C9	116.3
C8-C9-C10	111.8
C8-C9-C3	111.2
C10-C9-C3	116.3
C9-C10-C11	114.9

-----

Geometry (computed, gas phase, Å, at the energy minimum):

**CC(=O)O/C=C\C=C/c1ccc([N+](=O)[O-])cc1, C12H11NO4**

Rotational constants (GHz): 1.578, 0.138, 0.129

28
C12H11NO4
C 4.6119 -2.6036 -2.4236
C 4.0529 -2.3625 -1.0576
O 4.4843 -2.7903 -0.0253
O 2.9494 -1.5582 -1.1388
C 2.3347 -1.2218 0.0451
C 1.2388 -0.4548 0.0367
C 0.6531 0.1067 -1.1641
C -0.5050 0.7902 -1.2483
C -1.4741 1.0334 -0.1727
C -1.7907 0.0632 0.7859
C -2.7218 0.3204 1.7814
C -3.3436 1.5587 1.8059
N -4.3318 1.8356 2.8536
O -4.5368 0.9626 3.6843
O -4.8907 2.9228 2.8325
C -3.0752 2.5377 0.8613
C -2.1448 2.2624 -0.1279
H 4.9455 -1.6584 -2.8475
H 5.4439 -3.2942 -2.3545
H 3.8374 -3.0040 -3.0735
H 2.7991 -1.6176 0.9338
H 0.8082 -0.2243 0.9999
H 1.2345 -0.0014 -2.0702